UK-based European consumer service relaunches with international focus
Posted 11/06/21

A UK consumer service which had been facing potential closure as a result of Brexit is being relaunched with an international focus following the assurance earlier this year of its future by the UK Government for the whole of 2021.
The new UK International Consumer Centre (UKICC) service delivers free support and advice for UK consumers who have made purchases from European companies outside the UK as well as an increasing number of non-European countries.
Formerly known as the UK ECC, the centre was previously part of the European Consumer Centre Network (ECC-Net) of similar centres throughout EU member states plus Iceland, Norway and the UK. Its future was in doubt as it was joint funded by the UK Government and the EU.
The UK Government has promised that it will fund the service – via the Department for Business, Energy and Industrial Strategy (BEIS) - to keep the centre open for at least the whole of 2021.
Andy Allen, Service Director at UKICC, said: “It is fantastic news for UK consumers because they can rest assured that we are still here, we’re still helping and we’re still free. We live to fight another day for UK consumers!
“We are relaunching as the UK International Consumer Centre - we’ve already got a relationship with more countries than those covered by the European Consumer Centre Network and we aim to expand the list of non-European countries we can collaborate with so that we can help more and more UK consumers.
“We are no longer part of the ECC-Net, but we are working still working closely with those European Consumer Centres in order to get the best resolution for UK consumers when they are in dispute with traders in other European countries.
The UK International Consumer Centre is the only service of its type available to UK consumers, delivering support to help consumers resolve their complaints about traders outside the UK.
CTSI Vice-President Baroness Christine Crawley said: “The centre has grown from strength to strength in the 13 years since its inception.
“In 2020 alone, almost 25% more UK consumers asked for help than the previous year so it’s clear that the centre is needed more than ever.
“Nothing else quite like it exists - it is a hub of specialist free advice which UK consumers can use to help them deal with disputes arising from purchases of goods and services from traders in the EU, Iceland or Norway.
“Its demise would have been a huge loss to UK consumers so it’s reassuring to know that they will still be around and still be helping.”
Early during the COVID-19 pandemic, the centre (which started in 2007) saw a record number of enquiries in a 48-hour period (in April 2020), with more than 1,000 consumers seeking its expertise and advice in relation to airline flight cancellations. This was the biggest influx of consumer enquiries since the 2010 Icelandic volcanic ash cloud chaos.
Figures show that in the whole of 2020, the centre helped 12,287 UK consumers, that’s an increase of almost 25% (24.8%) over 2019.
Andy said: “This unprecedented COVID-19 coronavirus pandemic led to a surge in consumers coming to us for help at a time when the very existence and future of our Centre appeared to be under threat.
“So we were extremely pleased to get definite confirmation that the UK Government will fund the continuation of our centre for 2021. We didn’t want to have to let anybody down!
“Thousands of UK consumers could have been left unprotected if we’d closed. Now they know that they still have someone to turn to.
“Ours is a critical role in the UK consumer protection landscape and we are so pleased that the UK Government found a solution which retains this valuable service.”
Consumers can make contact with the UK International Consumer Centre via the website – – or by phone on 01268 886690 Monday-Friday between 10am and 4pm.
Notes to Editors
For further information, please contact UK International Consumer Centre’s press office on 01268 582206.
The UK International Consumer Centre (UKICC) works with the European Consumer Centre Network (ECC-Net). There are 29 centres in the EU, plus Iceland and Norway.
The aim of the UKICC is to provide free advice and support to consumers who have a dispute with a trader based in a European country outside the UK as well as an increasing number of non-European countries. Our advisors will assist consumers in the attempt to resolve the complaint.
The UKICC can provide advice in the following main areas: buying goods and services, online shopping, internet auctions, holidays, timeshare and holiday clubs, air travel. Contact the UK ICC’s press office on 01268 582206 for media enquiries.
UKICC is co-funded by the Department for Business, Energy and Industrial Strategy (BEIS) and the European Commission. The UKICC service is delivered by the Chartered Trading Standards Institute
Consumers can make contact with the UK International Consumer Centre via the website – – or by phone on 01268 886690 Monday-Friday between 10am and 4pm.

Count the lines further down that hold "energies"?

~~~
# Reaction energies (calculated, gas phase, 298.15 K, ±3 kJ/mol)

| reaction | reaction enthalpy (kJ/mol) | ΔG (kJ/mol) |
| --- | --- | --- |
| COC(=O)CNC(=O)C(N)OC + methane, C → COC(=O)CNC(C)=O + COCN | 20 | 5 |
| COC(=O)CNC(=O)C(N)OC + water, O → COC(=O)CN + COC(N)C(=O)O | 38 | 28 |
| COC(=O)CNC(=O)C(N)OC + methane, C → COC(=O)CNC=O + COC(C)N | 30 | 18 |
| COC(=O)CNC(=O)C(N)OC + chlorine, ClCl → COC(=O)CNC(=O)C(N)OCCl + hydrogen chloride, Cl | -133 | -130 |
| COC(=O)CNC(=O)C(N)OC + chlorine, ClCl → COC(=O)C(Cl)NC(=O)C(N)OC + hydrogen chloride, Cl | -109 | -107 |
| COC(=O)CNC(=O)C(N)OC + water, O → methanol, CO + COC(N)C(=O)NCC(=O)O | 23 | 20 |
| COC(=O)CNC(=O)C(N)S + water, O → methanol, CO + NC(S)C(=O)NCC(=O)O | 22 | 16 |
| COC(=O)CNC(=O)C(N)S + water, O → COC(=O)CN + NC(S)C(=O)O | 33 | 24 |
| COC(=O)CNC(=O)C(N)S + methane, C → CCNC(=O)C(N)S + methyl formate, COC=O | 35 | 26 |
| COC(=O)CNC(=O)C(N)S + chlorine, ClCl → COC(=O)C(Cl)NC(=O)C(N)S + hydrogen chloride, Cl | -113 | -110 |
| COC(=O)CNC(=O)C(N)S + chlorine, ClCl → COC(=O)CNC(=O)C(N)(S)Cl + hydrogen chloride, Cl | -127 | -122 |
| COC(=O)CNC(=O)C(N)S + methane, C → CC(N)S + COC(=O)CNC=O | 33 | 22 |
| COC(=O)CNC(=O)C(N)SC + water, O → COC(=O)CN + CSC(N)C(=O)O | 33 | 24 |
| COC(=O)CNC(=O)C(N)SC + methane, C → COC(=O)CNC=O + CSC(C)N | 36 | 23 |
| COC(=O)CNC(=O)C(N)SC + water, O → methanol, CO + CSC(N)C(=O)NCC(=O)O | 27 | 26 |
| COC(=O)CNC(=O)C(N)SC + chlorine, ClCl → COC(=O)CNC(=O)C(N)SCCl + hydrogen chloride, Cl | -109 | -102 |
| COC(=O)CNC(=O)C(N)SC + chlorine, ClCl → COC(=O)C(Cl)NC(=O)C(N)SC + hydrogen chloride, Cl | -115 | -111 |
| COC(=O)CNC(=O)C(N)SC + hydrogen peroxide, OO → COC(=O)CNC(=O)C(N)S(C)=O + water, O | -228 | -217 |
| COC(=O)CNC(=O)C(N)SC + methane, C → CNC(=O)C(N)SC + methyl acetate, COC(C)=O | 14 | -1 |
~~~

1